<<<
# Relaxed crystal structures (calculated, ±0.05 eV per atom)

### NaTm
Space group P-6m2 (No. 187), 2 atoms in the conventional cell
Cell: a = 3.460 Å, c = 6.213 Å
Na ×1 at 0.6667 0.3333 0.0000; neighbours 6 Na at 3.46 Å, 6 Tm at 3.69 Å
Tm ×1 at 0.3333 0.6667 0.5000; neighbours 6 Tm at 3.46 Å, 6 Na at 3.69 Å
Volume 64.4 Å³ per formula unit, formation energy 0.59 eV per formula unit

### NaY3
Space group I4/mmm (No. 139), 8 atoms in the conventional cell
Cell: a = 4.927 Å, c = 10.722 Å
Na ×2 at 0.5000 0.5000 0.5000; neighbours 12 Y at 3.48–3.64 Å
Y ×4 at 0.5000 0.0000 0.7500; neighbours 8 Y at 3.48–3.64 Å, 4 Na at 3.64 Å
Y ×2 at 0.5000 0.5000 0.0000; neighbours 4 Na at 3.48 Å, 8 Y at 3.64 Å
Volume 130.1 Å³ per formula unit, formation energy 1.33 eV per formula unit

### NaY3
Space group Fm-3m (No. 225), 16 atoms in the conventional cell
Cell: a = 8.027 Å
Na ×4 at 0.0000 0.0000 0.0000; neighbours 14 Y at 3.48–4.01 Å
Y ×8 at 0.7500 0.7500 0.2500; neighbours 10 Y at 3.48–4.01 Å, 4 Na at 3.48 Å
Y ×4 at 0.0000 0.0000 0.5000; neighbours 8 Y at 3.48 Å, 6 Na at 4.01 Å
Volume 129.3 Å³ per formula unit, formation energy 1.32 eV per formula unit

* * *

Relaxed crystal structures (computed, ±0.05 eV per atom)

Li2ErCPO7
Space group P2_1/m (No. 11), 24 atoms in the conventional cell
Cell: a = 4.662 Å, b = 6.585 Å, c = 9.413 Å, β = 97.39 °
Li ×4 at 0.2064 0.4997 0.8338
Er ×2 at 0.7404 0.2500 0.6277
P ×2 at 0.7493 0.7500 0.6112
C ×2 at 0.7215 0.2500 0.9242
O ×2 at 0.3109 0.7500 0.9447
O ×2 at 0.9710 0.2500 0.8800
O ×2 at 0.4994 0.2500 0.8242
O ×4 at 0.8783 0.9395 0.6876
O ×2 at 0.2037 0.2500 0.5492
O ×2 at 0.4184 0.7500 0.6053
Volume 143.3 Å³ per formula unit, formation energy -31.92 eV per formula unit

ZnSb2O4
Space group C2/m (No. 12), 14 atoms in the conventional cell
Cell: a = 10.144 Å, b = 3.250 Å, c = 6.728 Å, β = 115.93 °
Zn ×2 at 0.0000 0.0000 0.5000
Sb ×4 at 0.7067 0.5000 0.2318
O ×4 at 0.1796 0.0000 0.8066
O ×4 at 0.1298 0.5000 0.4635
Volume 99.7 Å³ per formula unit, formation energy -10.35 eV per formula unit

NaYP4O12
Space group P2_1/c (No. 14), 72 atoms in the conventional cell
Cell: a = 7.127 Å, b = 12.931 Å, c = 11.932 Å, β = 126.03 °
Na ×4 at 0.0627 0.2212 0.5622
Y ×4 at 0.4632 0.2824 0.9766
P ×4 at 0.9952 0.1028 0.7449
P ×4 at 0.4312 0.0907 0.1999
P ×4 at 0.6563 0.3709 0.3047
P ×4 at 0.1133 0.6148 0.2370
O ×4 at 0.1002 0.3527 0.8978
O ×4 at 0.7785 0.3100 0.6477
O ×4 at 0.8066 0.1091 0.5938
O ×4 at 0.3627 0.1100 0.2939
O ×4 at 0.7952 0.8324 0.2034
O ×4 at 0.6498 0.0218 0.8675
O ×4 at 0.6538 0.8362 0.9167
O ×4 at 0.3308 0.7866 0.1065
O ×4 at 0.4757 0.3680 0.1530
O ×4 at 0.2935 0.5798 0.2067
O ×4 at 0.9068 0.1277 0.8366
O ×4 at 0.0765 0.9874 0.7938
Volume 222.3 Å³ per formula unit, formation energy -50.15 eV per formula unit

Li2VBO4
Space group Pmn2_1 (No. 31), 16 atoms in the conventional cell
Cell: a = 5.801 Å, b = 5.360 Å, c = 4.540 Å
Li ×4 at 0.7556 0.8431 0.4864
V ×2 at 0.5000 0.3624 0.4719
B ×2 at 0.5000 0.6775 0.0055
O ×2 at 0.5000 0.6833 0.3306
O ×2 at 0.5000 0.4073 0.9114
O ×4 at 0.7879 0.1933 0.4039
Volume 70.6 Å³ per formula unit, formation energy -19.79 eV per formula unit

DyErO3
Space group P6_3cm (No. 185), 30 atoms in the conventional cell
Cell: a = 6.361 Å, c = 12.561 Å
Dy ×4 at 0.6667 0.3333 0.7316
Dy ×2 at 0.0000 0.0000 0.7651
Er ×6 at 0.6669 0.6669 0.9964
O ×6 at 0.6947 0.6947 0.1703
O ×6 at 0.6360 0.6360 0.8239
O ×4 at 0.6667 0.3333 0.5247
O ×2 at 0.0000 0.0000 0.9619
>>>

Count the lines before this that hold "neighbours"?

8